Changes between Version 49 and Version 50 of GAIIA

Jan 13, 2010, 6:02:27 PM (14 years ago)




    v49 v50  
    134134As can be seen in the above figure, most of the functions of the proposed algorithm have significant execution time (10 to 50%) and can be easily parallelized because they are applied independently to each chromosome from the population. In the next paragraphs we will explain what each function does and how it is better to be parallelized.
     136First we will present the parallel version for the genetic algorithm and then we will present the aspects related to the immune algorithm parallelization.
     138''1.1 The Parallel Genetic Algorithm''
    136140The presented analysis reveals that the most time consuming part of the algorithm is the evaluation (or the computation of fitness for each individual). If we analyze the complexity of this phase of the algorithm we will obtain a O(N*M), where N is the number of nodes, M is the maximum number of predecessor that a node can have. More, this function is applied on each of the C chromosomes leading to a total complexity equals to O(C*N*P). If we also consider that this function is applied on each generation, the total complexity is O(G*C*N*M).
    144148Another interesting approach is used for the selection algorithm. Here the parallelization is not strait forward. The population of chromosomes will be divided in a number of chunks equal to the number of threads. At each step (of the total TOUR_SIZE steps), each thread will randomly choose an unselected individual from a single chunk. The chunks assignment to threads is done in a round robin manner. After each thread has completed the tour, the individuals with the best fitness is selected to survive in the next generation and the process is started over.     
    147  * The Parallel Execution Model
     152''1.2 The Parallel Immune Algorithm''
     154First of all we have to mention that for the evaluation of the chromosome we use the same approach presented for the genetic algorithm.
     156The selection method for the immune algorithm is a simple selection of the best individuals and it is based on choosing the first individuals after they have been sorted. So we will need a parallel sort algorithm. The chosen algorithm is a hybrid algorithm between Quick Sort and Merge Sort. First the population is divided into a number of chunks equal to the number of threads and each thread will sort its chunk using the Quick Sort algorithm (first figure). In the second phase each two distinct chunks will be merged until we will obtain a sorted vector (second figure). 
     162In order to produce the population of clones we have first to determine the number of clones corresponding to each individual. Then we have to distribute the cloning process in order to assure load balancing among threads. For this we use a parallel algorithm to compute the partial sums.  The same approach will also be used for the mutation process.
     165''1.3 The Parallel Execution Model''

Repeat everything further down word for word.

<<<
# Bond dissociation enthalpies (calculated, gas phase, 298.15 K, ±0.02 eV)

## COCC(N)C(=O)NCP(C)C

bond: radicals formed, bond dissociation enthalpy (eV)
C-P: [CH2]NC(=O)C(N)COC + C[P]C, 2.894
C-P: COCC(N)C(=O)NC[P]C + [CH3], 3.260
C-C: [CH2]OC + CP(C)CNC(=O)[CH]N, 3.377
C-C: COC[CH]N + CP(C)CN[C]=O, 3.661
C-O: [CH3] + CP(C)CNC(=O)C(N)C[O], 3.667
C-N: COC[CH]C(=O)NCP(C)C + [NH2], 3.726
C-H: COC[C](N)C(=O)NCP(C)C + [H], 3.734
C-O: C[O] + [CH2]C(N)C(=O)NCP(C)C, 3.817
C-H: COCC(N)C(=O)N[CH]P(C)C + [H], 3.976
C-N: COCC(N)C([NH])=O + [CH2]P(C)C, 4.060
C-H: CO[CH]C(N)C(=O)NCP(C)C + [H], 4.190
C-H: [CH2]OCC(N)C(=O)NCP(C)C + [H], 4.207
C-H: [CH2]P(C)CNC(=O)C(N)COC + [H], 4.211
C-N: COCC(N)[C]=O + CP(C)C[NH], 4.263
N-H: COCC([NH])C(=O)NCP(C)C + [H], 4.386
N-H: COCC(N)C(=O)[N]CP(C)C + [H], 4.604

## COCC(N)C(=O)NCc1ccc(Cl)cc1

C-C: [CH2]OC + N[CH]C(=O)NCc1ccc(Cl)cc1, 3.298
C-H: COCC(N)C(=O)N[CH]c1ccc(Cl)cc1 + [H], 3.531
C-H: COC[C](N)C(=O)NCc1ccc(Cl)cc1 + [H], 3.571
C-C: COC[CH]N + O=[C]NCc1ccc(Cl)cc1, 3.636
C-O: [CH3] + NC(C[O])C(=O)NCc1ccc(Cl)cc1, 3.648
C-N: COCC(N)C([NH])=O + [CH2]c1ccc(Cl)cc1, 3.717
C-N: COC[CH]C(=O)NCc1ccc(Cl)cc1 + [NH2], 3.730
C-O: C[O] + [CH2]C(N)C(=O)NCc1ccc(Cl)cc1, 3.794
C-H: CO[CH]C(N)C(=O)NCc1ccc(Cl)cc1 + [H], 4.151
C-H: [CH2]OCC(N)C(=O)NCc1ccc(Cl)cc1 + [H], 4.165
C-C: [CH2]NC(=O)C(N)COC + Clc1cc[c]cc1, 4.186
C-Cl: COCC(N)C(=O)NCc1cc[c]cc1 + [Cl], 4.210
C-N: COCC(N)[C]=O + [NH]Cc1ccc(Cl)cc1, 4.303
N-H: COCC([NH])C(=O)NCc1ccc(Cl)cc1 + [H], 4.359
N-H: COCC(N)C(=O)[N]Cc1ccc(Cl)cc1 + [H], 4.851
C-H: COCC(N)C(=O)NCc1[c]cc(Cl)cc1 + [H], 4.886
C-H: COCC(N)C(=O)NCc1c[c]c(Cl)cc1 + [H], 4.954

## COCNC(=O)C(N)C#N

C-C: COCN[C]=O + N#C[CH]N, 3.016
C-H: COCNC(=O)[C](N)C#N + [H], 3.177
C-N: COCNC(=O)[CH]C#N + [NH2], 3.267
C-O: C[O] + [CH2]NC(=O)C(N)C#N, 3.570
C-O: [CH3] + N#CC(N)C(=O)NC[O], 3.676
C-H: CO[CH]NC(=O)C(N)C#N + [H], 4.096
C-H: [CH2]OCNC(=O)C(N)C#N + [H], 4.203
C-N: [CH2]OC + N#CC(N)C([NH])=O, 4.284
C-N: COC[NH] + N#CC(N)[C]=O, 4.365
N-H: COCNC(=O)C([NH])C#N + [H], 4.417
C-C: COCNC(=O)[CH]N + [C]#N, 4.555
N-H: COC[N]C(=O)C(N)C#N + [H], 4.841

## COCNC(=O)C(N)C(=O)O

C-C: COCN[C]=O + N[CH]C(=O)O, 3.127
C-H: COCNC(=O)[C](N)C(=O)O + [H], 3.431
C-O: C[O] + [CH2]NC(=O)C(N)C(=O)O, 3.563
C-N: COCNC(=O)[CH]C(=O)O + [NH2], 3.616
C-C: COCNC(=O)[CH]N + O=[C]O, 3.682
C-O: [CH3] + NC(C(=O)O)C(=O)NC[O], 3.686
C-H: CO[CH]NC(=O)C(N)C(=O)O + [H], 4.084
C-H: [CH2]OCNC(=O)C(N)C(=O)O + [H], 4.218
C-N: [CH2]OC + [NH]C(=O)C(N)C(=O)O, 4.308
N-H: COCNC(=O)C([NH])C(=O)O + [H], 4.407
C-N: COC[NH] + NC([C]=O)C(=O)O, 4.524
N-H: COC[N]C(=O)C(N)C(=O)O + [H], 4.855
C-O: COCNC(=O)C(N)[C]=O + [OH], 4.952
O-H: COCNC(=O)C(N)C([O])=O + [H], 4.954

-----

**Bond strengths, computed (isolated molecules, 298.15 K, ±1.8 kJ/mol)**

C=CNC([SiH3])C=C

bond: radicals formed | bond dissociation enthalpy (kJ/mol)
- C-N: [CH]=C (vinyl radical) + C=CC([NH])[SiH3] | 401
- C-N: C=C[NH] + C=C[CH][SiH3] | 224
- C-Si: C=C[CH]NC=C + [SiH3] | 255
- C-C: C=CN[CH][SiH3] + [CH]=C (vinyl radical) | 357
- C-H: [CH]=CNC([SiH3])C=C + [H] (hydrogen atom) | 472
- C-H: C=[C]NC([SiH3])C=C + [H] (hydrogen atom) | 448
- N-H: C=C[N]C([SiH3])C=C + [H] (hydrogen atom) | 349
- C-H: C=CN[C]([SiH3])C=C + [H] (hydrogen atom) | 317
- Si-H: C=CNC([SiH2])C=C + [H] (hydrogen atom) | 387
- C-H: C=[C]C([SiH3])NC=C + [H] (hydrogen atom) | 451
- C-H: [CH]=CC([SiH3])NC=C + [H] (hydrogen atom) | 467

N#CC=CO

- C-C: [C]#N + [CH]=CO | 572
- C-O: [CH]=CC#N + [OH] (hydroxyl radical) | 483
>>>

# Bond dissociation enthalpies (calculated, gas phase, 298.15 K, ±0.02 eV)

## COCC(N)C(=O)NCP(C)C

bond: radicals formed, bond dissociation enthalpy (eV)
C-P: [CH2]NC(=O)C(N)COC + C[P]C, 2.894
C-P: COCC(N)C(=O)NC[P]C + [CH3], 3.260
C-C: [CH2]OC + CP(C)CNC(=O)[CH]N, 3.377
C-C: COC[CH]N + CP(C)CN[C]=O, 3.661
C-O: [CH3] + CP(C)CNC(=O)C(N)C[O], 3.667
C-N: COC[CH]C(=O)NCP(C)C + [NH2], 3.726
C-H: COC[C](N)C(=O)NCP(C)C + [H], 3.734
C-O: C[O] + [CH2]C(N)C(=O)NCP(C)C, 3.817
C-H: COCC(N)C(=O)N[CH]P(C)C + [H], 3.976
C-N: COCC(N)C([NH])=O + [CH2]P(C)C, 4.060
C-H: CO[CH]C(N)C(=O)NCP(C)C + [H], 4.190
C-H: [CH2]OCC(N)C(=O)NCP(C)C + [H], 4.207
C-H: [CH2]P(C)CNC(=O)C(N)COC + [H], 4.211
C-N: COCC(N)[C]=O + CP(C)C[NH], 4.263
N-H: COCC([NH])C(=O)NCP(C)C + [H], 4.386
N-H: COCC(N)C(=O)[N]CP(C)C + [H], 4.604

## COCC(N)C(=O)NCc1ccc(Cl)cc1

C-C: [CH2]OC + N[CH]C(=O)NCc1ccc(Cl)cc1, 3.298
C-H: COCC(N)C(=O)N[CH]c1ccc(Cl)cc1 + [H], 3.531
C-H: COC[C](N)C(=O)NCc1ccc(Cl)cc1 + [H], 3.571
C-C: COC[CH]N + O=[C]NCc1ccc(Cl)cc1, 3.636
C-O: [CH3] + NC(C[O])C(=O)NCc1ccc(Cl)cc1, 3.648
C-N: COCC(N)C([NH])=O + [CH2]c1ccc(Cl)cc1, 3.717
C-N: COC[CH]C(=O)NCc1ccc(Cl)cc1 + [NH2], 3.730
C-O: C[O] + [CH2]C(N)C(=O)NCc1ccc(Cl)cc1, 3.794
C-H: CO[CH]C(N)C(=O)NCc1ccc(Cl)cc1 + [H], 4.151
C-H: [CH2]OCC(N)C(=O)NCc1ccc(Cl)cc1 + [H], 4.165
C-C: [CH2]NC(=O)C(N)COC + Clc1cc[c]cc1, 4.186
C-Cl: COCC(N)C(=O)NCc1cc[c]cc1 + [Cl], 4.210
C-N: COCC(N)[C]=O + [NH]Cc1ccc(Cl)cc1, 4.303
N-H: COCC([NH])C(=O)NCc1ccc(Cl)cc1 + [H], 4.359
N-H: COCC(N)C(=O)[N]Cc1ccc(Cl)cc1 + [H], 4.851
C-H: COCC(N)C(=O)NCc1[c]cc(Cl)cc1 + [H], 4.886
C-H: COCC(N)C(=O)NCc1c[c]c(Cl)cc1 + [H], 4.954

## COCNC(=O)C(N)C#N

C-C: COCN[C]=O + N#C[CH]N, 3.016
C-H: COCNC(=O)[C](N)C#N + [H], 3.177
C-N: COCNC(=O)[CH]C#N + [NH2], 3.267
C-O: C[O] + [CH2]NC(=O)C(N)C#N, 3.570
C-O: [CH3] + N#CC(N)C(=O)NC[O], 3.676
C-H: CO[CH]NC(=O)C(N)C#N + [H], 4.096
C-H: [CH2]OCNC(=O)C(N)C#N + [H], 4.203
C-N: [CH2]OC + N#CC(N)C([NH])=O, 4.284
C-N: COC[NH] + N#CC(N)[C]=O, 4.365
N-H: COCNC(=O)C([NH])C#N + [H], 4.417
C-C: COCNC(=O)[CH]N + [C]#N, 4.555
N-H: COC[N]C(=O)C(N)C#N + [H], 4.841

## COCNC(=O)C(N)C(=O)O

C-C: COCN[C]=O + N[CH]C(=O)O, 3.127
C-H: COCNC(=O)[C](N)C(=O)O + [H], 3.431
C-O: C[O] + [CH2]NC(=O)C(N)C(=O)O, 3.563
C-N: COCNC(=O)[CH]C(=O)O + [NH2], 3.616
C-C: COCNC(=O)[CH]N + O=[C]O, 3.682
C-O: [CH3] + NC(C(=O)O)C(=O)NC[O], 3.686
C-H: CO[CH]NC(=O)C(N)C(=O)O + [H], 4.084
C-H: [CH2]OCNC(=O)C(N)C(=O)O + [H], 4.218
C-N: [CH2]OC + [NH]C(=O)C(N)C(=O)O, 4.308
N-H: COCNC(=O)C([NH])C(=O)O + [H], 4.407
C-N: COC[NH] + NC([C]=O)C(=O)O, 4.524
N-H: COC[N]C(=O)C(N)C(=O)O + [H], 4.855
C-O: COCNC(=O)C(N)[C]=O + [OH], 4.952
O-H: COCNC(=O)C(N)C([O])=O + [H], 4.954

-----

**Bond strengths, computed (isolated molecules, 298.15 K, ±1.8 kJ/mol)**

C=CNC([SiH3])C=C

bond: radicals formed | bond dissociation enthalpy (kJ/mol)
- C-N: [CH]=C (vinyl radical) + C=CC([NH])[SiH3] | 401
- C-N: C=C[NH] + C=C[CH][SiH3] | 224
- C-Si: C=C[CH]NC=C + [SiH3] | 255
- C-C: C=CN[CH][SiH3] + [CH]=C (vinyl radical) | 357
- C-H: [CH]=CNC([SiH3])C=C + [H] (hydrogen atom) | 472
- C-H: C=[C]NC([SiH3])C=C + [H] (hydrogen atom) | 448
- N-H: C=C[N]C([SiH3])C=C + [H] (hydrogen atom) | 349
- C-H: C=CN[C]([SiH3])C=C + [H] (hydrogen atom) | 317
- Si-H: C=CNC([SiH2])C=C + [H] (hydrogen atom) | 387
- C-H: C=[C]C([SiH3])NC=C + [H] (hydrogen atom) | 451
- C-H: [CH]=CC([SiH3])NC=C + [H] (hydrogen atom) | 467

N#CC=CO

- C-C: [C]#N + [CH]=CO | 572
- C-O: [CH]=CC#N + [OH] (hydroxyl radical) | 483